There is a life sharing contract between the knight and the mount. This contract is one-way. When a knight is injured, he can absorb the life of the mount to treat his injury.

In the battle, once the knight is injured and absorbs the vitality of the flying mount, the flying mount may not be able to fly again, and the knight needs to land on his own.

Although the speed and flexibility of flying mount is better than that of war horse because it can fly, the vitality of flying mount cannot be compared with that of war horse.

After countless years of improvement, after being transformed by the force of blood, the horse has strong vitality, and is almost the best among the extraordinary creatures of the same level.

Although the flying mount has been transformed into an extraordinary creature by the force of blood, its vitality has become the weakness of the flying mount due to its inherent defects.

This is the reason why flying mount can only become the mount of sky knight. The safety and rarity of flying mount determine this rule.

David thought of flying mounts and sky knights in his mind, but his eyes were full of envy. Although he could use exoskeleton armor to fly, how could he compare with his own spiritual flying mount.

The speed that flying mount brings to sky knight is a typical example of advance, attack and retreat.

The huge "star boat" did not land completely, but stopped over the city Lord's house.

Of course, with the size of the "star flying boat", there is no place for the city master's house to dock.

David's curiosity aroused, and the shadow servant flew out. At a distance of 100 meters in the sky, a part of the situation could be seen in the city Lord's house in the distance.

The rear door of the "star boat" was opened, and a carriage flew out of it. Six winged horses pulled the carriage.

The carriage was also an alchemist's carriage. So far away, David couldn't tell which one was better or worse than the other, but the horses that pulled the two carriages were quite different.

Pegasus is one of the extraordinary creatures, and its speed is extremely slow in the flying class of extraordinary creatures.

This is the reason why few sky Knights choose Pegasus as flying mounts. What sky Knights need is those flying at extremely fast speeds. They can't find a flying mount that is similar to the flying speed of sky riders.

However, Pegasus is not useless, instead, it has become the luxury of the top aristocrats. Pulling the alchemy carriage by flying Pegasus is almost the top travel enjoyment of ordinary people.

The sky Knight came down to the Lord's house with the alchemist's carriage, and David seemed to see the city Lord and Charlie through the shadow servant's eyes.

David guessed that this kind of ostentation should have something to do with Charlie. Just think about the attitude of the Lord of Cagle towards Charlie, you can know that Charlie's identity is extraordinary.

He did not continue to observe, etiquette class will begin soon.

In the middle of the etiquette class, David had to interrupt the class because captain Marquez of the city Lord's house arrived.

"Yes, Baron Arthur!" Captain Marquez saluted David respectfully.

Originally, as captain Marquez's Knight of the earth, even if there is a gap in the title, there is no need to show such respect.

However, Captain Marquez did not dare to make a little publicity in front of David, because he saw the bodies of three cult believers. Any one of the three followers of the third level evil god had the same strength as him.

In the face of the strong, the strong man is higher than his title, which makes him show enough respect, which is the respect for the strong.

Next comes calculated results. The text continues afterwards.
<<<
Calculated heats of reaction (gas phase, 298.15 K, from a machine-learned potential, ±0.04 eV)

reaction: type; reaction enthalpy (eV); ΔG (eV)
- CC(=O)Nc1ccncc1Cc1ccccc1 + water, O → acetic acid, CC(=O)O + Nc1ccncc1Cc1ccccc1: hydrolysis of the C(=O)-N bond; 0.006; -0.060

-----

## Enthalpies of homolysis (calculated, isolated molecules, 298.15 K, some bonds left out, machine-learned potential, ±0.02 eV)

### CCCC#CF

bond	radicals formed	enthalpy of homolysis (eV)
C-C	methyl radical ([CH3]) + [CH2]CC#CF	3.928
C-C	ethyl radical ([CH2]C) + [CH2]C#CF	3.441
C-C	[CH2]CC + [C]#CF	5.373
C-F	[C]#CCCC + fluorine atom ([F])	5.569
C-H	[CH2]CCC#CF + hydrogen atom ([H])	4.406
C-H	C[CH]CC#CF + hydrogen atom ([H])	4.320
C-H	CC[CH]C#CF + hydrogen atom ([H])	3.911

### CC(=O)C(=O)CN

bond	radicals formed	enthalpy of homolysis (eV)
C-C	methyl radical ([CH3]) + NCC(=O)[C]=O	3.668
C-C	acetyl radical (C[C]=O) + NC[C]=O	3.153
C-C	CC(=O)[C]=O + [CH2]N	3.336
C-N	[CH2]C(=O)C(C)=O + amino radical ([NH2])	3.414
C-H	[CH2]C(=O)C(=O)CN + hydrogen atom ([H])	4.123
C-H	CC(=O)C(=O)[CH]N + hydrogen atom ([H])	3.096
N-H	CC(=O)C(=O)C[NH] + hydrogen atom ([H])	4.367

### CC(=O)C=C(O)C(=O)O

bond	radicals formed	enthalpy of homolysis (eV)
C-C	methyl radical ([CH3]) + O=[C]C=C(O)C(=O)O	3.948
C-C	acetyl radical (C[C]=O) + [CH]=C(O)C(=O)O	4.524
C-O	CC(=O)C=[C]C(=O)O + hydroxyl radical ([OH])	5.191
C-O	CC(=O)C=C(O)[C]=O + hydroxyl radical ([OH])	4.803
C-H	[CH2]C(=O)C=C(O)C(=O)O + hydrogen atom ([H])	4.159
C-H	CC(=O)[C]=C(O)C(=O)O + hydrogen atom ([H])	4.905
O-H	CC(=O)C=C([O])C(=O)O + hydrogen atom ([H])	4.224
O-H	CC(=O)C=C(O)C([O])=O + hydrogen atom ([H])	4.829

### OCPCC(F)(F)F

bond	radicals formed	enthalpy of homolysis (eV)
C-O	hydroxyl radical ([OH]) + [CH2]PCC(F)(F)F	3.822
C-P	[CH2]O + FC(F)(F)C[PH]	2.945
C-P	OC[PH] + [CH2]C(F)(F)F	3.262
C-C	[CH2]PCO + F[C](F)F	4.109
C-F	OCPC[C](F)F + fluorine atom ([F])	5.488
O-H	[O]CPCC(F)(F)F + hydrogen atom ([H])	4.273
C-H	O[CH]PCC(F)(F)F + hydrogen atom ([H])	3.919
P-H	OC[P]CC(F)(F)F + hydrogen atom ([H])	3.562
C-H	OCP[CH]C(F)(F)F + hydrogen atom ([H])	4.234

### NC(N)C(=O)NCBr

bond	radicals formed	enthalpy of homolysis (eV)
C-N	amino radical ([NH2]) + N[CH]C(=O)NCBr	3.366
C-C	N[CH]N + O=[C]NCBr	3.691
C-N	NC(N)[C]=O + [NH]CBr	4.328
C-N	[NH]C(=O)C(N)N + [CH2]Br	4.313
C-Br	[CH2]NC(=O)C(N)N + bromine atom ([Br])	2.772
N-H	[NH]C(N)C(=O)NCBr + hydrogen atom ([H])	4.379
C-H	N[C](N)C(=O)NCBr + hydrogen atom ([H])	3.494
N-H	NC(N)C(=O)[N]CBr + hydrogen atom ([H])	4.879
C-H	NC(N)C(=O)N[CH]Br + hydrogen atom ([H])	4.142

### C#CCC(C)COC

bond	radicals formed	enthalpy of homolysis (eV)
C-C	[C]#C + [CH2]C(C)COC	5.469
C-C	C#C[CH2] + C[CH]COC	3.434
C-C	C#CC[CH]COC + methyl radical ([CH3])	3.956
C-C	C#CC[CH]C + [CH2]OC	3.774
C-O	C#CCC([CH2])C + methoxy radical (C[O])	3.762
C-O	C#CCC(C)C[O] + methyl radical ([CH3])	3.635
C-H	[C]#CCC(C)COC + hydrogen atom ([H])	5.763
C-H	C#C[CH]C(C)COC + hydrogen atom ([H])	3.896
C-H	C#CC[C](C)COC + hydrogen atom ([H])	4.300
C-H	C#CCC([CH2])COC + hydrogen atom ([H])	4.427
C-H	C#CCC(C)[CH]OC + hydrogen atom ([H])	4.142
C-H	C#CCC(C)CO[CH2] + hydrogen atom ([H])	4.175

### NC(O)(S)CC1CO1

bond	radicals formed	enthalpy of homolysis (eV)
C-N	amino radical ([NH2]) + O[C](S)CC1CO1	3.726
C-O	N[C](S)CC1CO1 + hydroxyl radical ([OH])	3.929
C-S	N[C](O)CC1CO1 + sulfanyl radical ([SH])	3.010
C-C	N[C](O)S + [CH2]C1CO1	3.579
C-C	[CH2]C(N)(O)S + [CH]1CO1	4.226
N-H	[NH]C(O)(S)CC1CO1 + hydrogen atom ([H])	4.364
>>>
(end of the data)

"Captain Marquez, what can I do for you?" David also asked with a noble salute.

"On behalf of the Lord Kager, I invite you to have lunch at the Lord's house. Someone wants to see you!" Captain Marquez replied with an envious look on his face.

David immediately thought of the Golden Eagle. He didn't have any waves in his heart when he was going to meet a sky knight. He had seen a lot of level four strong men. He had not felt much about level Four for a long time.

However, since the Lord of Kagle invited him, it was not easy for him to refuse. Besides, he did not want to offend a sky knight.

This time, David did not pay attention to the appearance. He called out the substitute horse and rode the horse to the city Lord's house with Captain marquis.

Captain Marquez looked at David's horse. As a knight of the earth, he could feel the particularity of the horse.

For David to have such a horse, he is still very curious, to know that this kind of horse is rare, usually only in the powerful aristocratic family.

Captain Marquez had doubts in his heart, but he didn't show it.

"Baron Arthur!" As soon as he entered the city Lord's house, Charlie was waiting for David in the door. Seeing David, he immediately called.

"See you again, Knight Charlie!" David put up his horse and said with a smile.

"I'm sorry to have caused you trouble this time. I told my uncle about your saving me. My uncle didn't believe it. He might have offended you when he saw you. Please forgive me!" Charlie bowed."Your uncle, is that from above?" David pointed to the huge starboat in the sky.

"Yes, the sky Knight riding the Golden Eagle. He is Baron Blackmore. He came to take me back when he heard that I was in danger!" Charlie said with a wry smile.

"Does Baron Blackmore have any opinion of me?" David still asked.

You know that he saved Charlie, anyway, it was Charlie's savior. Baron Blackmore didn't thank him and shouldn't embarrass him.

"It's mainly because I heard that you are only a formal knight, and you can kill three followers of the third level evil gods. So my uncle thinks that you want to approach me on purpose and have ulterior motives for me!" Charlie shook his head and explained.

In fact, Baron Blackmore's first thought after listening to Charlie and the Lord of Cagle was that Baron Arthur had a problem.

This is a good judgment, because Baron Arthur was only a formal knight, but he easily killed three followers of the third level evil gods.

Charlie's identity is special, so there are often some things against Charlie. Many people want to be close to Charlie in various ways to seek their own interests.

Baron Blackmore thinks that Baron Arthur may be one of them, and that he is the most malicious approach.

Think about it. In order to get close to Charlie, he killed three followers of the third level evil god. He put in such a big cost and asked for a lot.

"But don't worry, uncle will not hurt you, and I will always be by your side!" Seeing that David didn't speak, Charlie thought he was worried, and quickly comforted.

Charlie took David to a drawing room where a young blonde seemed to be only a few years older than Charlie.

However, through the vicissitudes in the eyes of the blonde, David knew that the real age of the blonde was definitely not so young as it seemed.

"Uncle, this is Baron Arthur!" Charlie introduced to Baron Blackmore.

"Baron Arthur, come and sit here!" Baron Blackmore took a step forward and said to David with one hand.

Almost instinctively, David mobilized his whole body, and a hundred thousand kilos of force burst out and stood in front of him.

"The strength is good!" Baron Blackmore felt the obstruction in his hand and said lightly.

His hand then increased strength, and soon suppressed David's strength, and his hand was about to catch David's shoulder.

As soon as David bit his teeth, the power of Titan broke out, and the "Titan pattern" in the soul fortress flashed with light. His strength doubled to 200000 kg.

"Why Baron Blackmore felt that the power in his hand had doubled sharply, and he almost made a fool of him. Fortunately, he controlled the power very skillfully. After feeling the change of David's power, he immediately adjusted his power.

It is impossible for David to let Baron Blackmore hold on to his shoulder, that is, to put his life in the other's hands.

The page is interrupted here by a data listing:
~~~
Conformers (calculated, isolated molecules, atoms numbered as in the SMILES, hydrogens last, machine-learned potential, ±0.1 kcal/mol)

**COCCN(C)/C=C/C#N**

{"conformer": "1", "shape": "C1-O2-C3-C4 -178°; O2-C3-C4-N5 66°; C3-C4-N5-C6 -78°; C4-N5-C7-C8 -163°", "relative_energy_kcal_per_mol": 0.00}
{"conformer": "2", "shape": "C1-O2-C3-C4 174°; O2-C3-C4-N5 -65°; C3-C4-N5-C6 -71°; C4-N5-C7-C8 -161°", "relative_energy_kcal_per_mol": 0.38}
{"conformer": "3", "shape": "C1-O2-C3-C4 176°; O2-C3-C4-N5 -65°; C3-C4-N5-C6 93°; C4-N5-C7-C8 -3°", "relative_energy_kcal_per_mol": 0.55}
{"conformer": "4", "shape": "C1-O2-C3-C4 -178°; O2-C3-C4-N5 -177°; C3-C4-N5-C6 74°; C4-N5-C7-C8 163°", "relative_energy_kcal_per_mol": 1.19}

**COCCN(C)/C=C\C#N**

{"conformer": "1", "shape": "C1-O2-C3-C4 -180°; O2-C3-C4-N5 67°; C3-C4-N5-C6 -90°; C4-N5-C7-C8 2°", "relative_energy_kcal_per_mol": 0.00}
{"conformer": "2", "shape": "C1-O2-C3-C4 176°; O2-C3-C4-N5 -65°; C3-C4-N5-C6 -71°; C4-N5-C7-C8 -165°", "relative_energy_kcal_per_mol": 1.15}
{"conformer": "3", "shape": "C1-O2-C3-C4 -178°; O2-C3-C4-N5 66°; C3-C4-N5-C6 -79°; C4-N5-C7-C8 -165°", "relative_energy_kcal_per_mol": 1.42}
{"conformer": "4", "shape": "C1-O2-C3-C4 80°; O2-C3-C4-N5 66°; C3-C4-N5-C6 -87°; C4-N5-C7-C8 4°", "relative_energy_kcal_per_mol": 1.84}
{"conformer": "5", "shape": "C1-O2-C3-C4 -179°; O2-C3-C4-N5 178°; C3-C4-N5-C6 -73°; C4-N5-C7-C8 -166°", "relative_energy_kcal_per_mol": 2.08}


## Heats of reaction (calculated, gas phase, 298.15 K, ±2 kJ/mol)

reaction                                               type                                           ΔH (kJ/mol)
C=CC(C)CCSC + BrBr (bromine) ⇌ CSCCC(C)C(Br)CBr        addition of bromine to the C=C bond            -126.3
C=CC(C)CCSC + O (water) ⇌ CSCCC(C)CCO                  addition of water to the C=C bond              -30.9
C=CC(C)CCSC + C (methane) ⇌ C=CC(C)C + CCSC            exchange of groups with methane                13.2
C=CC(C)CCSC + Cl (hydrogen chloride) ⇌ CSCCC(C)C(C)Cl  addition of hydrogen chloride to the C=C bond  -68.6


Geometry, computed (isolated molecules, Å, at the energy minimum)

CC(=O)COc1nnc(C)[nH]1, C6H9N3O2

Rotational constants (GHz): 2.801, 0.624, 0.594

20
CC(=O)COc1nnc(C)[nH]1
C -0.10 -0.56 0.57
N 1.97 -0.74 -0.01
H 0.27 -0.54 2.65
H -2.80 0.97 -2.97
H 3.03 -1.70 2.84
C -1.99 -0.20 -0.67
O -1.26 2.05 -0.41
H -1.05 0.93 -3.17
O -1.43 -0.46 0.61
C -1.87 1.42 -2.63
C 3.09 -0.82 2.20
N 0.66 -0.63 -0.48
C -1.66 1.20 -1.16
H -1.86 2.48 -2.85
H -3.07 -0.29 -0.55
H 3.99 -0.88 1.59
C 1.92 -0.73 1.29
H -1.64 -0.94 -1.39
H 3.16 0.07 2.84
N 0.62 -0.62 1.71

CC(=O)C[P@](C)[C@]1(O)NCO[C@@H]1S, C7H14NO3PS

Rotational constants (GHz): 1.131, 0.431, 0.364

27
CC(=O)C[P@](C)[C@]1(O)NCO[C@@H]1S
N 2.11 0.16 0.21
H 4.16 -0.32 0.11
O 3.00 -1.58 -1.00
H 1.56 -0.41 -3.15
H 0.07 -0.80 1.51
O -1.21 0.24 2.24
C -1.76 -0.57 -1.05
H 2.29 0.86 -0.51
H 1.25 -2.69 -0.83
C -0.63 1.65 0.41
C 1.60 -1.71 -1.17
H 3.13 -1.43 1.06
S 1.18 -1.67 -2.92
O 0.48 -1.40 0.86
H -1.03 2.57 -0.01
C 3.19 -0.80 0.17
C -2.93 1.73 1.55
C 0.96 -0.64 -0.22
H -1.91 -1.08 -0.10
P -0.28 0.51 -1.03
H -2.64 0.04 -1.29
H -2.84 2.79 1.77
H -3.51 1.23 2.32
H -1.64 -1.30 -1.84
C -1.55 1.12 1.48
H -3.42 1.63 0.58
H 0.34 1.85 0.85

CC(=O)C[P@](C)[C@@]1(O)NCO[C@H]1S, C7H14NO3PS

Rotational constants (GHz): 0.817, 0.584, 0.472

27
CC(=O)C[P@](C)[C@@]1(O)NCO[C@H]1S
H 0.24 -1.86 -3.62
H -0.27 -1.16 3.72
O -1.47 0.41 -1.01
H -0.13 2.64 -1.25
O -0.57 -2.29 -1.76
H 1.19 -0.40 3.03
~~~

So when he felt that Baron Blackmore's power had increased to 200000 kg, he was shocked and the special power lifting device was turned on. His strength immediately increased by more than ten times to more than two million kilograms.

The sudden increase in strength made Baron Blackmore shake his body.

If it's power, Baron Blackmore has lost.

Baron Blackmore is also quick to react, feeling that if there is no action, this power is enough to make him lose his temper.

You should know that there is a chair behind him. Once you step back, it will probably smash the chair, which is really a disgrace.

Baron Blackmore's spirit swept the ring of space, and then he added a set of Knight's armor. With the addition of Knight's armor, he stabilized his body again.

But Baron Blackmore's eyes were full of surprise, and soon he found out something was wrong with David.

David broke out his strength with all his strength. As a result, many muscles of his body were broken due to severe strain. Although there is treatment for the bone of battle angel, it will take nearly ten seconds to recover.

This time, David broke out two million kilograms of power, and Baron Blackmore used his knight's armor to block the huge force, which also made David bear more strength.

Baron Blackmore also found that David was injured. He stopped his strength and stepped back to open the distance between them.

He just wanted to test David's strength to see if it was a fake by a cult believer in order to get close to Charlie.

Although this possibility is very small, cult believers will not take the lives of three third level evil god believers to approach Charlie, but as long as there is a glimmer of possibility, Baron Blackmore wants to find out.

Just as the strength of the collision, Baron Blackmore understood the strength of David.

We also know why David can kill three followers of the third level evil god alone. It is because of David's own strength and David seems to have an equipment to enhance his power.

Baron Blackmore didn't want to find out what equipment David had. He just needed to know that David was indeed a knight and that David saved Charlie.With David's great power, it is not a problem to kill three followers of the third level evil gods at a certain price.

"I'm sorry, Baron Arthur. Thank you for saving Charlie!" Baron Blackmore bowed to David.

By saying this, Baron Blackmore recognized David and admitted that David had saved Charlie.

"Nothing. I just did something within my ability." David recovered from the pain and waved.

The text is interrupted here by a data listing:
____________
# Geometry (calculated, gas phase, Å, at the energy minimum)

35
C13H12FN5O3S
C 0.3815 -0.8914 -2.9269
H 1.1338 2.7136 1.9333
H -0.0081 1.0963 3.7539
H 2.5846 -1.3321 -3.5121
S -1.3241 0.7236 -3.6642
C -0.0704 3.1512 0.2103
H 2.0205 0.4231 2.5434
C 1.1313 -1.0778 1.3581
H -2.7667 -0.2309 2.1246
N 0.0125 0.4836 -4.6355
N 0.8133 -0.3865 -4.1138
H 0.5107 4.0033 -0.1125
C 1.5777 -0.7126 0.0697
C 1.2651 -1.9054 -2.2376
O 2.6042 -1.7703 -2.6517
C 1.1940 -1.7137 -0.7597
H -1.4971 -1.6777 0.9374
H 1.3919 -0.9458 3.4569
O 0.5629 -2.6455 -0.0261
O -2.1653 -1.2313 0.4045
C -2.5845 -0.0453 1.0652
C -0.8217 -0.3875 -2.5069
H -1.3732 -0.6170 -1.6062
C -0.1256 0.4742 2.8654
H -0.9067 -0.2516 3.0811
H 0.8959 -2.9137 -2.4527
N -1.8822 1.8254 -0.2225
C 1.1928 -0.2817 2.6178
N 0.5170 -2.2383 1.3069
H -3.5222 0.2473 0.6013
F 2.2163 0.4054 -0.2405
N -1.1098 2.8495 -0.5636
C 0.2695 2.4299 1.3472
C -0.5074 1.3402 1.6940
C -1.6106 1.0891 0.8612
SMILES: OCc1nnccc1CCc1noc([C@H](O)c2csnn2)c1F

37
C12H18N4O2S
C 0.1190 0.6445 3.9505
H -3.4916 1.2172 3.5191
H -0.0850 1.8638 -2.1219
N 0.8612 -1.8567 -1.1884
C 0.4798 0.9287 -2.1060
O 1.8973 0.3252 5.5407
H -2.5085 -1.5660 -3.9630
C -1.4803 -1.5520 -4.3192
H 2.1472 1.2152 3.7066
N -1.9787 0.9497 4.8515
C -0.8346 -0.1847 -4.0690
C 0.4752 -1.5022 -2.5352
O 0.4039 0.6629 1.6279
H 1.7259 1.3712 -0.4053
C -0.3545 -0.2293 -2.6322
C -0.1657 0.7671 0.3080
H 0.0330 -2.0628 -0.6410
H 1.0688 0.4365 6.0248
H 1.3456 1.0673 -2.7594
H -0.9221 -0.0100 0.1980
H -1.2329 -0.3717 -1.9917
C -0.4377 0.7650 2.6506
C 1.5832 0.4056 4.1786
H -1.5443 0.6221 -4.2552
C -2.4293 1.0495 3.6214
H 1.8689 -0.5188 3.6672
S -0.5117 -2.7827 -3.3658
C 0.9736 0.6276 -0.6806
N -0.6538 0.7382 5.0022
H 1.4042 -1.3555 -3.0965
H 2.5875 -0.7195 -1.1335
H -1.4710 -1.8299 -5.3695
H -0.6633 1.7324 0.2147
H 1.8546 -1.0091 0.4348
N -1.7166 0.9666 2.4762
C 1.6342 -0.7608 -0.6020
H 0.0184 -0.0447 -4.7372
SMILES: OCc1nncnc1OC[C@H]1CN[C@H]2SCC[C@@H]2C1

37
C12H18N4O2S
H 2.2890 0.0161 2.2871
C 0.8449 1.6532 0.6396
H -3.0277 -1.6572 1.9810
C -1.0140 -1.6572 1.2394
C 0.6363 2.1236 -2.9840
C 1.1489 1.7849 -1.7044
H 1.4936 -2.1891 2.1502
O -1.0258 2.9462 -4.5187
N 2.3385 1.2608 -1.5707
H -1.2434 -0.0255 -0.1731
H -1.4403 0.4316 1.5151
H 3.9989 0.6639 -2.6597
C 1.2137 -0.1634 2.2903
H 1.8987 1.9153 0.7148
C -0.7303 2.7170 -3.1688
C -0.4337 -1.8353 2.6361
N 1.3598 1.9159 -4.0544
S -0.8396 -3.5416 3.1130
H -1.4667 2.0380 -2.7290
H 1.1709 -0.3929 0.1620
C 0.6213 0.1805 0.9147
H 0.7776 0.5004 3.0441
H -2.8980 -2.3026 0.3423
H -0.9457 -1.1485 3.3181
O 0.3589 2.0326 -0.6651
H 0.2639 2.2674 1.3251
H -0.2501 2.6693 -5.0235
N 2.5948 1.3824 -3.9434
C -0.8604 -0.2017 0.8338
C -2.4043 -2.2565 1.3134
H -1.9210 -4.3648 1.1182
H -0.7849 3.6512 -2.6025
C 3.0090 1.0909 -2.7310
C -2.2062 -3.6593 1.8962
H -3.0951 -4.0325 2.3976
N 0.9788 -1.5375 2.7331
H -0.4104 -2.2758 0.5630
SMILES: OCc1nncnc1OC[C@H]1CN[C@@H]2SCC[C@H]2C1

-----

# Bonds broken and formed (computed, isolated molecules, 298.15 K, bond dissociation enthalpies in kcal/mol, ±0.6 kcal/mol)

COC(=O)c1ccc([N+](=O)[O-])c(C(C)C)c1 + N → COC(=O)c1ccc(N)c(C(C)C)c1 + O=[NH+][O-]
Broken: C-N in COC(=O)c1ccc([N+](=O)[O-])c(C(C)C)c1 69.3, N-H in N 107.2
Formed: C-N in COC(=O)c1ccc(N)c(C(C)C)c1 104.2, N-H in O=[NH+][O-] 70.4
ΔH = 176.5 - 174.6 = 1.9 kcal/mol

-----

Conformers (calculated, isolated molecules, atoms numbered as in the SMILES, hydrogens last, machine-learned potential, ±0.004 eV)

Nc1cncnc1NCO[C@H]1CCCN[C@@H]1/C=C/c1cc[nH]c1:
____________

"Baron Arthur, are you all right?" Charlie, seeing David's situation, quickly stepped forward to help him and asked. Charlie turned his head and gave Baron Blackmore a resentful look.

"Baron Arthur didn't get hurt too much. I don't know what kind of equipment he used to enhance his strength. His strength was far beyond his body's ability to bear, which resulted in the injury of strength reversion." Baron Blackmore explained to Charlie.

"I'm fine!" David said with a smile to Charlie.

"Baron Arthur, you'd better use less equipment to enhance your strength, or it will cause permanent damage to your body, which will affect your promotion in the future." Said Baron Blackmore to David.

"I'll pay attention!" David nodded and said.

"I heard that you were promoted to official Knights after more than ten days of enlightenment. It's a waste of such qualifications to stay in Dasheng. I invite you to be guest Secretary of the main family. You can become a knight of the earth in less than three years. As for sky knight, it depends on your efforts. As long as you become the guest Secretary of the family, you don't have to worry about resources. After becoming a sky knight, you don't have to worry And a flying mount will be prepared for you Baron Blackmore, after testing David's strength, said he.

Dasheng star is too remote. The environment for cultivation is not good, not to mention resources.

When Baron Blackmore wanted to come, he said that it was very difficult for David to refuse the proposal. Who didn't want to have a better training environment.

"Baron Blackmore, my family is the Luce family!" David didn't say much, just the name of his family.

Baron Blackmore shook his head helplessly. After hearing the name of the Luce family, he knew that the idea of soliciting was wrong.

The Luce family is an ancient family. No matter how weak the old family is, it will not join another family, even if this family is the top one.

David was also greatly surprised to hear Baron Blackmore's account of the mein family.

Recently, I learned a lot of aristocratic knowledge with ufemia, and heard about the situation of the mein family.

The mein family is one of the Lords of God's big world. It has three administrative stars. Lord Gould, the master of the mein family, is also one of the top powers in the big world.

Families like the Maynes, which have at least one administrative star territory, are, to a certain extent, a small state.

However, no lord dares to establish a country, but in fact, the power is equal to the state. Every territory of the top nobles is equivalent to a principality, and the head of the family is the king.

The owner has the right to decide all matters in the territory, and even the laws in the territory are made by the Maine family. , the fastest update of the webnovel!